Exercise:
Keep only the lines further down with "Zr2Cu".

Given:
+++
ThQSi (I4_1md), Q = Co, Rh and Ir (computed, machine-learned potential, ±6 kJ/mol per atom)

ThCoSi: a 4.076 Å; c 13.842 Å; Q–Si distance 2.32 Å; energy of formation -206 kJ/mol. ThRhSi: a 4.134 Å; c 14.321 Å; Q–Si distance 2.38 Å; energy of formation -289 kJ/mol. ThIrSi: a 4.154 Å; c 14.264 Å; Q–Si distance 2.38 Å; energy of formation -294 kJ/mol.

---

ThM2 (P6_3/mmc), M = Mn, Tc and Re (±0.07 eV/atom)

ThMn2: a 5.456 Å; c 8.873 Å; shortest distance from M 2.70 Å; formation energy from the elements 0.005 eV/atom. ThTc2: a 5.321 Å; c 9.416 Å; shortest distance from M 2.63 Å; formation energy from the elements -0.121 eV/atom. ThRe2: a 5.449 Å; c 9.121 Å; shortest distance from M 2.68 Å; formation energy from the elements -0.069 eV/atom.

---

Zr2G (I4/mmm), G = Cu, Ag and Au (±1.2 kcal/mol per atom)

Zr2Cu: a 3.213 Å; c 11.126 Å; G–Zr distance 2.85 Å; formation energy -9 kcal/mol. Zr2Ag: a 3.247 Å; c 11.902 Å; G–Zr distance 3.00 Å; formation energy -6 kcal/mol. Zr2Au: a 3.281 Å; c 11.517 Å; G–Zr distance 2.96 Å; formation energy -29 kcal/mol.

---

Ti2GIr (Fm-3m), G = V, Mn, Ni and Zn (±0.05 eV/atom)

| compound | a (Å) | volume per formula unit (Å³) | G–Ti distance (Å) | formation energy from the elements (eV/atom) |
| --- | --- | --- | --- | --- |
| Ti2VIr | 6.188 | 59.2 | 2.68 | -0.523 |
| Ti2MnIr | 6.075 | 56.1 | 2.63 | -0.666 |
| Ti2NiIr | 6.106 | 56.9 | 2.64 | -0.616 |
| Ti2ZnIr | 6.233 | 60.5 | 2.70 | -0.481 |

---

Ti2MnR (Fm-3m), R = Co, Rh and Ir (±1.2 kcal/mol per atom)

- Ti2MnCo: a 5.950 Å, volume per formula unit 52.7 Å³, energy of formation -31 kcal/mol
- Ti2MnRh: a 6.065 Å, volume per formula unit 55.8 Å³, energy of formation -51 kcal/mol
- Ti2MnIr: a 6.075 Å, volume per formula unit 56.1 Å³, energy of formation -61 kcal/mol

---

Ti2JOs (Fm-3m), J = Mo, Tc, Ru and Rh (±0.05 eV per atom)

compound  a (Å)  volume per formula unit (Å³)  J–Ti distance (Å)  energy of formation (eV per formula unit)
Ti2MoOs   6.216  60.1                          2.69               -1.36
Ti2TcOs   6.161  58.5                          2.67               -2.37
Ti2RuOs   6.138  57.8                          2.66               -2.86
Ti2RhOs   6.156  58.3                          2.67               -2.74

* * *

# Relaxed crystal structures (calculated, ±0.05 eV per atom)

Ge3As
Space group Fm-3m (No. 225), 16 atoms in the conventional cell
Cell: a = 6.653 Å
Ge ×8 at 0.2500 0.7500 0.7500
Ge ×4 at 0.0000 0.0000 0.5000
As ×4 at 0.5000 0.0000 0.5000
Volume 73.6 Å³ per formula unit, formation energy 1.76 eV per formula unit

LuGaO3
Space group Pnma (No. 62), 20 atoms in the conventional cell
Cell: a = 5.487 Å, b = 7.448 Å, c = 5.164 Å
Lu ×4 at 0.5718 0.7500 0.0202; neighbours 9 O at 2.18–3.14 Å
Ga ×4 at 0.0000 0.5000 0.0000; neighbours 6 O at 1.97–2.00 Å
O ×4 at 0.0415 0.2500 0.1158; neighbours 2 Ga at 1.97 Å, 3 Lu at 2.18–3.14 Å
O ×8 at 0.3063 0.5586 0.1906; neighbours 2 Ga at 1.97–2.00 Å, 3 Lu at 2.22–2.63 Å
Volume 52.8 Å³ per formula unit, formation energy -15.66 eV per formula unit

Sr2Mg
Space group C2/m (No. 12), 12 atoms in the conventional cell
Cell: a = 17.637 Å, b = 4.532 Å, c = 7.009 Å, β = 103.17 °
Sr ×4 at 0.8525 0.5000 0.6664; neighbours 4 Mg at 3.58–3.94 Å, 10 Sr at 4.36–4.53 Å
Sr ×4 at 0.5720 0.5000 0.7921; neighbours 3 Mg at 3.56–3.76 Å, 10 Sr at 4.28–4.53 Å
Mg ×4 at 0.7316 0.0000 0.8584; neighbours 2 Mg at 2.98 Å, 7 Sr at 3.56–3.94 Å
Volume 136.4 Å³ per formula unit, formation energy 0.04 eV per formula unit
+++

Solution:
Zr2Cu: a 3.213 Å; c 11.126 Å; G–Zr distance 2.85 Å; formation energy -9 kcal/mol. Zr2Ag: a 3.247 Å; c 11.902 Å; G–Zr distance 3.00 Å; formation energy -6 kcal/mol. Zr2Au: a 3.281 Å; c 11.517 Å; G–Zr distance 2.96 Å; formation energy -29 kcal/mol.